Driving Across Wyoming

We spent most of our third day of vacation driving across Wyoming to get closer to Yellowstone. It was a long time in the bus, but the scenery was breathtaking – and we did stop at several overlooks. It was just so different from our scenery here. I’m sure I’ve seen this very view in any number of cowboy movies. Absolutely beautiful.

Golf Tournament

Clara has a golf tournament tomorrow, so I thought I’d better get pix from the one last Thursday posted before I have more. It was at Rock Hill Country Club – the annual Lady Trojan Invitational – and the weather was awful – raining and windy and cold. It never lightninged, though, so they just kept playing. Clara did a great job – shot only one point higher than her best 18 hole score ever, even with the terrible weather and on a much harder course. We were so proud. I got this picture while it was just drizzling.

After the match – standing under the awning out of the rain. She was really glad Mallory hadn’t taken her rain jacket with her to school this fall 🙂

Vacation Day 2

(a table of results from elsewhere)
<<<
## Calculated reaction energies (gas phase, 298.15 K, machine-learned potential, ±0.5 kcal/mol)

| reaction | ΔH (kcal/mol) | ΔG (kcal/mol) |
| --- | --- | --- |
| CC1C=CCC1 + O → CC1CCCC1O | -8.7 | 2.2 |
| CC1C=CCC1 + ClCl → CC1C=CCC1Cl + Cl | -31.2 | -30.7 |
| CC1C=CCC1 + ClCl → CC1(Cl)C=CCC1 + Cl | -33.8 | -33.0 |
| CC1C=CCC1 + BrBr → CC1CCC(Br)C1Br | -29.6 | -18.3 |
| CC1C=CCC1 + Br → CC1CCCC1Br | -16.7 | -5.9 |
| CC1C=CCC1 + [H][H] → CC1CCCC1 | -26.7 | -18.4 |
| CC1C=CCC1 + Cl → CC1CCCC1Cl | -14.8 | -4.0 |
| CC1C=CCC1 + Cl → CC1CCC(Cl)C1 | -14.5 | -3.9 |
| CC1CCC=C1c1ccco1 + BrBr → CC1CCC(Br)C1(Br)c1ccco1 | -23.7 | -11.9 |
| CC1CCC=C1c1ccco1 + ClCl → CC1(Cl)CCC=C1c1ccco1 + Cl | -32.3 | -31.5 |
| CC1CCC=C1c1ccco1 + [H][H] → CC1CCCC1c1ccco1 | -22.9 | -14.7 |
| CC1CCC=C1c1ccco1 + ClCl → CC1CCC=C1c1cc(Cl)co1 + Cl | -26.2 | -25.8 |
| CC1CCC=C1c1ccco1 + O[N+](=O)[O-] → CC1CCC=C1c1cc([N+](=O)[O-])co1 + O | -27.7 | -26.4 |
| CC1CCC=C1c1ccco1 + ClCl → CC1CCC=C1c1ccc(Cl)o1 + Cl | -26.8 | -26.3 |
| CC1CCC=C1c1ccco1 + O → CC1CCCC1(O)c1ccco1 | -5.9 | 5.3 |
| CC1CCC=C1c1ccco1 + Br → CC1CCC(Br)C1c1ccco1 | -12.0 | -1.7 |
| CCC1=CCCC1 + ClCl → CCC1=CC(Cl)CC1 + Cl | -32.4 | -31.9 |
| CCC1=CCCC1 + C → CC + CC1=CCCC1 | 2.5 | 1.6 |
| CCC1=CCCC1 + Cl → CCC1CCCC1Cl | -13.0 | -2.1 |
| CCC1=CCCC1 + O → CCC1CCCC1O | -6.6 | 4.5 |
| CCC1=CCCC1 + O → CCC1(O)CCCC1 | -9.2 | 2.1 |
| CCC1=CCCC1 + BrBr → CCC1(Br)CCCC1Br | -29.6 | -17.7 |
| CCC1=CCCC1 + ClCl → CCC1=CCC(Cl)C1 + Cl | -31.3 | -30.7 |
| CCC1=CCCC1 + Br → CCC1CCCC1Br | -15.1 | -3.9 |
>>>

The second day of our tour out west was spent at Mount Rushmore – seeing it in the daylight hours. Like so many things I would see on this trip, I could only think, it was worth the seventy years I’ve been waiting to see this. If you look really closely on top of George Washington’s head you can see a little black spot – there were a couple of men up on top of it that day, checking for cracks, erosion, etc – something that is done periodically, we learned. We looked through one of those viewfinders that you could feed quarters into, and you could see them pointing and spreading out rolls of papers and everything. That was pretty cool.

One thing I absolutely loved at Mount Rushmore, and I’ve come to find out that these areas are at many other National Parks, was the First Amendment areas. Our guide told us that anyone could come and share anything they wanted with the public. They did have to register ahead of time so there would be enough room, but he said they had people come to teach yoga to the public, preach, give political speeches – just the whole gamut. How American is that?

From there we went to Crazy Horse Memorial. We were with a tour guide, so were able to go up pretty close to the monument itself. We learned that this summer they had mostly been working on his knuckles, so I was trying to zoom in to get a picture of those. What a great, great day.

Mount Rushmore at Night, etc.

Our first night of our trip out west we spent at Mount Rushmore, where we were able to see the ceremony where they light up the monument. It was just a beautiful, moving ceremony.

The day we left for our vacation was Meg’s birthday, so I made a black walnut pound cake – one of her favorites that I make – & lugged it in my carry-on across the country so we could celebrate that night when we got back to the hotel. It was just a fun evening to kick off our trip.

The piece is interrupted here by numbers from a calculation:
=====
A molecule relaxed and distorted: computed positions (Å); atoms in the order of the SMILES, hydrogens last

CC(=O)Oc1cccnc1CF:

1.994 eV higher:
20
positions
C 0.702 0.495 3.157
C 0.138 0.262 1.936
O -1.074 0.956 1.594
O 0.556 -0.502 1.040
C 0.060 -0.617 -0.247
C -0.305 -1.883 -0.669
C -0.760 -2.045 -1.968
C -0.828 -0.925 -2.784
N -0.452 0.291 -2.388
C -0.011 0.455 -1.139
C 0.359 1.869 -0.794
F 1.426 1.915 0.094
H 0.113 1.046 3.880
H 1.629 1.025 2.953
H 0.955 -0.492 3.538
H -0.232 -2.710 0.022
H -1.057 -3.014 -2.339
H -1.183 -1.004 -3.803
H -0.482 2.377 -0.324
H 0.650 2.383 -1.707

Relaxed:
20
positions
C 0.702 0.495 3.157
C -0.064 0.378 1.880
O -1.074 0.956 1.594
O 0.556 -0.502 1.040
C 0.060 -0.617 -0.247
C -0.305 -1.883 -0.669
C -0.760 -2.045 -1.968
C -0.828 -0.925 -2.784
N -0.452 0.291 -2.388
C -0.011 0.455 -1.139
C 0.359 1.869 -0.794
F 1.426 1.915 0.094
H 0.113 1.046 3.880
H 1.629 1.025 2.953
H 0.955 -0.492 3.538
H -0.232 -2.710 0.022
H -1.057 -3.014 -2.339
H -1.183 -1.004 -3.803
H -0.482 2.377 -0.324
H 0.650 2.383 -1.707
=====

Rapid City, South DakotaW

We – Meg & I stayed in one room, & my friends Evie & Pam stayed in another – got back a few days ago from our trip with the Gate 1 Tour Group to see some of the national parks and other sights in the western states. We flew into Rapid City. I had never been to South Dakota before, so that was very exciting for me. We’d left early in the morning, so with the time change we had a while to walk around downtown and explore the city before supper time. It was a very cool place. In keeping with nearby Mount Rushmore, they had statues of every president on the street corners around town. We didn’t have time to see them all, but we had fun guessing who was who as we were approaching. The sculptors did a really good job – we knew this was George H W Bush from a ways away :-).

And of course knew Harry S Truman from the famous photo…

There was the prettiest little park near out hotel that we spent some time exploring. The weather was perfect for standing on the bridge and listening to the creek run under the road.

After the Golf Match

This past Thursday we were in Chester to see Clara and her Lady Blue Eagle teammates in action. So proud of all of our girls. They lost the match by 3 shots, but I think everyone was pleased with how they played – Clara said it was the best score the team had shot since she’d been on the team, so that was exciting. I got these pictures afterwards – Sherri came up to see her in action.

And reviewing the match with her dad…

Next comes numbers from a calculation. The text continues afterwards.
+++
Computed forces (kcal/mol/Å, ±0.2) and positions (Å), distorted molecules. Atoms in the order of the SMILES, hydrogens last

C=CC[C@@H]1CC[C@H](C(=O)O)C1

Energy above the relaxed shape: 10.4 kcal/mol

{"atoms": ["C", "C", "C", "C", "C", "C", "C", "C", "O", "O", "C", "H", "H", "H", "H", "H", "H", "H", "H", "H", "H", "H", "H", "H", "H"],
 "forces": [[0.2, -0.1, -0.1], [0.2, 0.0, 0.1], [0.4, -0.2, 0.3], [-0.7, 0.7, 0.4], [0.5, -0.1, -0.1], [-1.2, 0.3, 0.3], [-7.4, -0.3, -4.1], [-107.8, -4.5, -61.4], [136.2, 4.8, 63.5], [-20.1, 0.0, 5.0], [-0.2, -1.7, -1.1], [-0.2, 0.0, 0.1], [0.0, 0.0, 0.0], [-0.1, 0.0, -0.1], [-0.1, 0.0, -0.3], [-0.1, 0.2, 0.0], [0.1, -0.1, 0.1], [0.0, 0.2, 0.0], [0.0, 0.1, -0.1], [0.4, -0.3, -0.1], [0.3, 0.0, 0.2], [0.0, 0.3, -1.3], [-0.9, 0.1, -1.6], [0.0, 0.3, 0.3], [0.4, 0.3, 0.0]],
 "positions": [[1.426, -3.188, 0.827], [0.847, -2.227, 1.544], [-0.432, -1.543, 1.176], [-0.251, -0.049, 0.937], [-1.538, 0.694, 0.588], [-1.033, 2.036, 0.068], [0.228, 1.687, -0.739], [-0.039, 1.63, -2.216], [-1.228, 1.582, -2.799], [1.11, 1.586, -2.926], [0.667, 0.275, -0.248], [0.978, -3.552, -0.088], [2.358, -3.639, 1.137], [1.33, -1.886, 2.456], [-0.848, -2.003, 0.276], [-1.163, -1.684, 1.978], [0.17, 0.405, 1.841], [-2.217, 0.788, 1.435], [-2.061, 0.161, -0.21], [-1.765, 2.565, -0.538], [-0.755, 2.675, 0.907], [1.029, 2.408, -0.581], [0.851, 1.5, -3.852], [0.504, -0.467, -1.035], [1.723, 0.238, 0.004]]}

C=C(CO/C=C\Br)c1ccco1

Energy above the relaxed shape: 267.4 kcal/mol

{"atoms": ["C", "C", "C", "O", "C", "C", "Br", "C", "C", "C", "C", "O", "H", "H", "H", "H", "H", "H", "H", "H", "H"],
 "forces": [[307.1, 345.9, 216.9], [-225.9, -61.7, -28.3], [29.5, 3.7, 69.6], [30.1, -115.9, 102.7], [-67.4, 224.4, -148.1], [-114.0, -54.9, -1.0], [4.7, -2.7, 1.9], [4.6, -11.0, -39.2], [255.7, -6.6, -21.1], [-47.6, 65.9, 61.1], [636.5, -138.5, -520.3], [-675.2, 81.0, 502.7], [-71.2, 42.2, 80.1], [-100.7, -350.7, -255.6], [-6.6, 17.2, -30.5], [11.9, 0.0, -30.9], [86.3, -15.0, 1.7], [39.3, -36.2, 47.1], [-78.5, -26.8, -38.6], [-14.4, 11.7, 1.1], [-4.1, 28.0, 28.5]],
 "positions": [[-2.441, -0.911, 0.314], [-0.879, -0.568, 0.603], [-0.51, 0.189, 1.774], [0.389, 1.315, 1.418], [-0.186, 2.072, 0.648], [0.545, 3.198, -0.023], [2.388, 3.386, -0.037], [0.028, -1.138, -0.233], [1.237, -0.739, -0.445], [1.839, -1.586, -1.689], [0.584, -2.041, -2.073], [-0.204, -1.958, -1.413], [-3.016, -0.616, 1.046], [-2.642, -1.58, -0.134], [0.068, -0.446, 2.528], [-1.351, 0.553, 2.434], [-1.46, 2.201, 0.605], [-0.091, 3.856, -0.795], [2.141, -0.2, 0.221], [2.849, -1.749, -2.063], [0.51, -2.748, -2.994]]}

C=C[C@@H](CC#N)N/C=C\CO

Energy above the relaxed shape: 244.7 kcal/mol

{"atoms": ["C", "C", "C", "C", "C", "N", "N", "C", "C", "C", "O", "H", "H", "H", "H", "H", "H", "H", "H", "H", "H", "H", "H"],
 "forces": [[327.0, 47.2, -188.2], [-246.8, -23.9, 66.1], [73.1, 23.5, 138.1], [-25.8, -97.2, -158.0], [263.4, -185.8, -116.4], [-302.5, 207.6, 156.2], [-66.1, 58.1, 5.0], [98.7, -164.3, -615.7], [-37.8, 76.3, 324.1], [-230.9, -16.3, 235.5], [-132.6, 122.4, -107.7], [-1.0, -10.6, 16.1], [-63.2, 60.7, 44.3], [-32.3, -47.0, 26.3], [10.5, -33.5, 1.4], [-2.0, 41.4, 21.3], [12.2, -0.4, 50.0], [54.2, -34.1, 5.7], [-28.1, 36.5, 75.8], [105.7, 3.4, 88.9], [61.0, 16.7, -11.6], [53.0, -52.6, -49.2], [110.5, -28.1, -8.0]],
+++

Piedmont Boys

This afternoon Jeff & I headed to Chesnee – about an hour down the road – to their Labor Day Festival, to hear the Piedmont Boys – a SC band that Jeff has loved for years, and that I like a lot, too. They only played maybe an hour & a half, but they were so good it was well worth the drive to get there.

First JV Game

Last night we were in Rock Hill to see Adam and his Bearcats teammates take on legendary powerhouse South Pointe in his first JV game ever. He plays middle linebacker and on special teams – and that is a direct quote from my son. I don’t even know what all of that means. Anyway, he was in the game a good bit of the time, so that was exciting. That’s him in the white, going nose to nose with one of the South Pointe players.

After a fabulous, and frankly unexpected, 41-20 win. It was so much fun and so exciting. So proud of this kid and all of his teammates.

Happy Birthday to Adam

Wednesday afternoon my friend Flo and I went to Rock Hill to see the movie The Forge – so, so good – and then made a Krispy Kreme run before stopping by Andrew & Jenny’s house to drop off this treat for our football player, whose was having both his birthday and his first JV game the next day.

Andrew brought him in from practice while we were there, so I got this one final picture of him as a 15-year-old before we headed home. What a special afternoon.